Walk in NYC # 14, from Hamilton Heights to Morningside Heights, is a 4 miles self-guided tour that will take you about 2.5 hours to complete if strolling and taking photos, much more if you visit the galleries, museums, monuments and churches along the way.
This walk is now only available on Payhip in pdf format with a clickable map and updated descriptions.
In this pdf you will also find:
- the list of Highlights.
- the Metro stops to get there and back and infos for Buses.
- tips about restrooms, places to sit and eat.
- details about a particular place you will find on your route.
You can download it (or just the map of the walk) to your phone to help you in your discoveries.
This will allow you to live a unique experience of the city far from what you might find elsewhere.
The description below, incomplete and with cropped photos, gives you an idea of this walk before you decide to buy it.

A: Your tour starts at …n.
Once out, walk along…
The …will be on your left and you won’t miss it: it’s a two story Federal Style house that stands out. There, you’ll learn everything about Alexander Hamilton, a Founding Father of the USA. If you plan in advance, you will even be able to take a guided tour of the house.
B: Next, go back …; turn left until you reach …and take it on your left.
You’ll see the gates of t… Go inside to admire this unusual white stone Collegiate Gothic style campus.
Once you reach the more contemporary part of the College, turn right. Climb some stairs and go through an opening in the building to reach a gallery on your right, along Amsterdam Ave. The map here is not accurate but you’ll see the path once you are there!
The gallery is devoted to art expressing the Dominican experience; not the country but the order! It seems open on appointment only, though, but try your luck anyway!

C:Next, turn left to exit the gallery and left on…, turn right until … At …., turn right again and walk until the river. You’ll have to go under …
In the distance the … it’s a decommissioned Vietnam-era vessel used later to train helicopter pilots. Until recently, it was a community museum open a few hours on the week-ends, but now, in season, it’s a cool place to sit, have a drink and something to eat when looking at the river.
D: After that, go back under t…
You’ll pass along the Cotton Club, a replica of a famous Harlem jazz club of the 1930’s. Then, left …. Part of Columbia University, it shows cutting edge contemporary art.
E: Once your visit there is over if it’s the kind of art you like, reverse your steps to reach Riverside Drive and turn left. Once it makes a fork, enter the park in the middle of it.
You’ll see the dome of the … in the distance. It’s quite a large mausoleum and it will guide you along the trails of the park. If you plan well, you’ll also be able to visit it, and learn more about the 18th president of the USA and his wife, as well as the architecture of the place. Beware, though, the hours of operation are quite unusual or even unpredictable. Check their website before!
F: Next to it, it will be easier to have a look at…. The whole building is grand, outside and inside, with a gym underground, a theater, four stories of offices, two naves and a lot of public and religious art.

G: Once out (… Then on your right, find a stair going up to the main …campus.
Once on top, go straight to reach a huge plaza called …, surrounded by two imposing buildings, both libraries. The one on your left is home to the visitors center, a chance to go inside to have a look at the architecture and even, perhaps, take a guided tour there.
Once out, turn left to reach the Philosophy building. Then turn left in front of it, and right along it. It will lead you to the Law building with some interesting sculptures in front of it, on an overpass over Amsterdam Ave.
On your way, have also a look at the inside of the university chapel that you’ll see on your left. It’s Byzantine interior is unexpected when you see its more classical Italian renaissance exterior.
To reach the …, find a stair then a pathway to your right once on the plaza. Or ask a student, it’s a bit of a maze here!

[simulation data, not part of this text]
'''
Calculated conformers (gas phase, atoms numbered as in the SMILES, hydrogens last, from a machine-learned potential, ±0.1 kcal/mol)

C[C@H](/C=N/[C@@H]1COC[C@H]1S(=O)(=O)CC#N)n1cnc(N(C)C)n1:

conformer,shape,energy above the lowest (kcal/mol)
1,C1-C2-C3-N4 -9°; C3-N4-C5-C6 -127°; C8-C9-S10-O11 -60°; C9-S10-C13-C14 51°; C1-C2-N16-C17 10°,0.00
2,C1-C2-C3-N4 -20°; C3-N4-C5-C6 -153°; C8-C9-S10-O11 21°; C9-S10-C13-C14 50°; C1-C2-N16-C17 -124°,0.48
3,C1-C2-C3-N4 113°; C3-N4-C5-C6 -118°; C8-C9-S10-O11 165°; C9-S10-C13-C14 67°; C1-C2-N16-C17 -131°,0.71
4,C1-C2-C3-N4 -7°; C3-N4-C5-C6 -152°; C8-C9-S10-O11 165°; C9-S10-C13-C14 67°; C1-C2-N16-C17 -111°,0.83
5,C1-C2-C3-N4 17°; C3-N4-C5-C6 -118°; C8-C9-S10-O11 -55°; C9-S10-C13-C14 175°; C1-C2-N16-C17 -107°,1.55

C1NC[C@H]2CSC[C@H]2N1:

conformer,shape,energy above the lowest (kcal/mol)
1,C5 on C4 axial; C7 on C8 equatorial,0.00
2,C5 on C4 axial; C7 on C8 equatorial,1.20
3,C5 on C4 equatorial; C7 on C8 axial,2.43
4,differs in other angles,7.69
5,differs in other angles,7.87


Computed reaction energies (gas phase, 298.15 K, machine-learned potential, ±3 kJ/mol):

| reaction | reaction enthalpy (kJ/mol) |
| --- | --- |
| CC(=O)OCNC(=O)CS + water, O ⇌ CC(=O)OCN + O=C(O)CS | 28.2 |
| CC(=O)OCNC(=O)CS + methane, C ⇌ CC(=O)OCNC=O + CCS | 34.9 |
| CC(=O)OCNC(=O)CS + water, O ⇌ acetic acid, CC(=O)O + O=C(CS)NCO | 9.0 |
| CC(=O)OCNC(=O)CS + chlorine, ClCl ⇌ CC(=O)OC(Cl)NC(=O)CS + hydrogen chloride, Cl | -111.4 |


Conformers (computed, gas phase, atoms numbered as in the SMILES, hydrogens last, ±0.1 kcal/mol)

**CC(=O)CC/C(Br)=N\O**

conformer: shape | ΔE (kcal/mol)
1: C1-C2-C4-C5 176°; C2-C4-C5-C6 179°; C4-C5-C6-Br7 -86°; C6-N8-O9-H17 177° | 0.00
2: C1-C2-C4-C5 -179°; C2-C4-C5-C6 179°; C4-C5-C6-Br7 -85°; C6-N8-O9-H17 177° | 0.01
3: C1-C2-C4-C5 -167°; C2-C4-C5-C6 63°; C4-C5-C6-Br7 23°; C6-N8-O9-H17 177° | 0.71
4: C1-C2-C4-C5 -161°; C2-C4-C5-C6 77°; C4-C5-C6-Br7 -106°; C6-N8-O9-H17 177° | 1.47

**CC(=O)CC/C(CO)=N/O**

1: C1-C2-C4-C5 -171°; C2-C4-C5-C6 64°; C4-C5-C6-C7 -109°; C5-C6-C7-O8 -2°; C6-C7-O8-H20 65°; hydrogen bond O8-H···O3 1.96 Å | 0.00
2: C1-C2-C4-C5 -153°; C2-C4-C5-C6 68°; C4-C5-C6-C7 -178°; C5-C6-C7-O8 -118°; C6-C7-O8-H20 -61°; hydrogen bond O8-H···O10 2.09 Å | 1.46
3: C1-C2-C4-C5 -81°; C2-C4-C5-C6 -33°; C4-C5-C6-C7 -65°; C5-C6-C7-O8 17°; C6-C7-O8-H20 73°; hydrogen bond O8-H···O3 2.03 Å | 1.66
4: C1-C2-C4-C5 176°; C2-C4-C5-C6 178°; C4-C5-C6-C7 -180°; C5-C6-C7-O8 -117°; C6-C7-O8-H20 -60°; hydrogen bond O8-H···O10 2.09 Å | 2.21

**CC(=O)CC/C(Cc1ccccc1)=N/O**

1: C1-C2-C4-C5 161°; C2-C4-C5-C6 -80°; C4-C5-C6-C7 67°; C5-C6-C7-C8 -87°; C6-C7-C8-C9 -37° | 0.00
2: C1-C2-C4-C5 -150°; C2-C4-C5-C6 69°; C4-C5-C6-C7 179°; C5-C6-C7-C8 -77°; C6-C7-C8-C9 -64° | 1.14
3: C1-C2-C4-C5 -173°; C2-C4-C5-C6 -179°; C4-C5-C6-C7 71°; C5-C6-C7-C8 -82°; C6-C7-C8-C9 -53° | 2.22

**CC(=O)CC/C(Cc1ccccc1)=N\O**

1: C1-C2-C4-C5 -170°; C2-C4-C5-C6 72°; C4-C5-C6-C7 -106°; C5-C6-C7-C8 -57°; C6-C7-C8-C9 -72° | 0.00
2: C1-C2-C4-C5 -170°; C2-C4-C5-C6 71°; C4-C5-C6-C7 -109°; C5-C6-C7-C8 -60°; C6-C7-C8-C9 -70° | 0.01
3: C1-C2-C4-C5 -162°; C2-C4-C5-C6 84°; C4-C5-C6-C7 -70°; C5-C6-C7-C8 83°; C6-C7-C8-C9 -140° | 0.37
4: C1-C2-C4-C5 171°; C2-C4-C5-C6 176°; C4-C5-C6-C7 -100°; C5-C6-C7-C8 -67°; C6-C7-C8-C9 -67° | 1.46
'''
-- end --

H: Once on …t., you can either turn right then left on … Dr. (that’s what is on the map).
This second option will allow you to have a look at the mysterious park below. Then you’ll take .. St. on your right to go back to Amsterdam Ave.
In both cases, your goal is the …. It’s one of, if not the largest Anglican Church in the world; it’s also nicknamed John the Unfinished as it’s still a work in progress.
There’s a lot to see inside, with information leaflets to help you get acquainted with the place. The sculptures in a small park outside on its right are also worth a detour.
I: Your last stop will be …. You should reach it before 3pm as it often closes around 4 pm (but can stay open for musical events). It will be your chance to see about 200 colorful and spiritual paintings of this Russian “Master of Mountains”, and travel far away from NYC. It’s also another one of the rare free museums in NYC, housed on 3 floors in a classic townhouse.
To go there, follow …. Take it on your right, the museum will be just before Riverside Drive.
A little more walking will get you to the entrance of the …, and it will be the end of this tour.
Convinced that this walk will be exceptional? Find it on Payhip.